Best Shield for Swordsman?
So I was wondering what shield for each type is considered best for a swordsman, not just BTS and SSB, but just for defense.
IE is the Ironmight better for a swordsman who relies on their shield over the BTS? Is the Ironmight better than Royal Jelly because it has more normal which I heard applies more for melee attacks?
If I could please get some opinions on what are the best piercing, elemental, shadow, and normal shields for a person who mains swords.
The current ones I'm working towards:
Piercing - BTS
Elemental -Grey Owlite
Shadow -Crest of Almire
Normal -Possibly VPS
Thanks in Advance, Cisco.
I have read that guide, it was very neat how it listed DPS. The thing is though it doesn't really go over how to maximize protection for a shield, as in a opinion on if you had to run with one shield of each type, or the first shield of that type, which should it be?
SSB - Simple why I don't want this, I'm not on that skill level and I can lag every once in a while, which is the last thing you want with this thing.
BTS - Great for piercing levels like wolver dens, jelly king etc. Problem is that only covers piercing, yes its better in shadow/elemental levels than a SSB, but its still rather poor compared to a specialized shield for that type (IE CoA on Vana)
I have decided and acquired 2 shields already, the 2 being Grey Owlite and Crest of Almire.
Now I just have piercing, and the reason why I'm not really caring for BTS as much, is first it covers no status, and second, its weird that on my piercing set (Skolver, BTS) I have dmge max but yet the others only have a +4 in their respective place, so it would kind of throw out of wack the trinkets and pet perk if only one of the 3 gets an extra +2 damage.
So I guess at this point what I'm really asking is, BTS v Ironmight v Royal Jelly for pure protection, and, VPS v Ancient Plate v Omega.
thanks in advance.

That's the point. You don't maximize shield protection for each damage type. You maximize shield protection for statuses. Shields work very differently from weapons and armor in this game. For example, if I'm going into a freeze-shadow level, I would rather have a freeze-elemental shield than a fire-shadow shield.
But, to answer your first question:
* Ironmight Plate Shield: Stun resistance is nice, but it's not common enough or dangerous enough to choose a shield around it. BTS' offensive bonus is much more valuable.
* Royal Jelly Shield: Same as for IPS.
* Barbarous Thorn Shield: No status resistance, but the competitors don't have great status resistance anyway. The offensive bonus makes this the winner.
And, for your second question:
* Volcanic Plate Shield: Fire resistance is great. Stun is nice but not great.
* Ancient Plate Shield: Stun is nice but not great. I would rather have the fire resistance of VPS.
* Omega Shell: No resistance, but extra health. I've never used Omega Shell, but some players claim that the extra health is really valuable. In a fire level VPS still wins. But elsewhere Omega Shell beats VPS.
So you say status resist is more important, but why is that? Does a enemy with status deal more damage in status than its type, and what if they have no status?

Shields either nullify statuses if they resist naturally or take A LOT of damage from them. Unique Variants aren't as helpful.
Get dread skelly shield for freeze/poison. Ironmight plate shield for dreams and nightmares.

That's what I tried to explain in post #1 above. Wild-Cisco, it's just how the game is designed. The wiki articles "Shield" and "Shieldbearer Guide" explain more about how shields work. And you can search for research threads by Glacies, to learn about tests on shield damage and status. Status is just a big deal for shields, it turns out.
As Fehzor suggests, Grey Owlite and Dread Skelly are sufficient for defensive shields. And BTS and SSB are the offensive shields. And you might get a tortodrone shield, just to try out the bash. There is no strong, practical reason to get any other shields in this game.
But get whatever you like. If BTS and SSB are playable, then so is Ironmight Plate Shield.

I'm aware that you already explained it. The Facebook Prince appears to have not read your post, so I re-wrote it but shorter in hopes that the fewer words will appease their desire for concentrated and brief bouts of knowledge. In fact, I just re-wrote your initial help a second time so as to further shorten the phrase... yours may sound nice and be more correct, but mine is written in cave man.
Finer words have never been written.

All of post #6 is directed at Wild-Cisco, not at Fehzor. Sorry for the confusion.
In general, there is value in multiple players giving the same advice in different ways. Then Wild-Cisco can believe that it's not just one player's crazy opinion. Cheers, all.
@Fehzor Facebook prince? Not understanding why you are being rude when I never even seen you before.
@Bopp I was never ignoring any of your posts, I was asking for clarification to make sure I had it right. I read the shieldbearers guide, and I understand that with things like fire breath from zombies in vana can be nullified by fire resist shields and so on.
Its just when you are taking the actual hit, say a jelly hits you with a melee attack, from my experience damage type resistance (IE piercing) can make a big difference. So I don't think it can be said that status is the only important factor to a shield, just an important one.

I was never ignoring any of your posts
Great. I'm glad. But I didn't say that. Fehzor did.
So I don't think it can be said that status is the only important factor to a shield, just an important one.
I agree with you. Status is not the only important factor for a shield. The most important factor (for advanced players) is offense. After that comes status. After that comes damage protection.
If you're the kind of player who pays any attention to what's going on --- so, for example, you don't use Umbra Driver against fiends --- you'll be fine. Cheers.

Your plan was to get one shield for each damage type when it should have been to get shields that cover each status effect type. This was the paradigm that needed correction. To answer you more fully, enemies with statuses have less attack and added status. The added status translates into a large bout of unnecessary damage to your shield that can be completely removed, and is almost always going to be larger than the amount your piercing or shadow resists. We don't fully know every detail of how status is applied on a hit by hit basis as many enemies seem to vary their attacks but that is the gist of it.
You're correct in that damage type matters, but you can't cover everything concisely so you're going to have to either get them all or make do with less than optimal sometimes. My advice is to just make omega shell and forget about it unless you want a shield for one specific run you're attempting to grind heavily, like dreams and nightmares, fsc, etc.

enemies with statuses have less attack and added status.
Do they? This is the first I've heard of this.

I assume that Fehzor means "less damage and added status". I've never heard of that, and it seems doubtful. But it doesn't change the fundamental point for Wild-Cisco, which is:
Ideally your shield would match the damage and status of your enemies' attacks. But if you can match only one of those, make it status. So, as you plan your first few shields, try to cover all important statuses, rather than all damage types.

I forgot where I heard it (either patch notes or possibly Zeddy..?) and I could be wrong (I often am). As Bopp said it doesn't change the fundamental point of which shield is best. If someone wants to test whether my statement is correct (and likely disprove it) I'd very much appreciate it. I may test it later myself, though cannot do so currently.

Topics like These remind me why we actually started the shield Analysis Topic there
Yea, I wanted to continue it for a Long time already, but I kinda lost Motivation since in the end I was the only one delivering data there.
Fehzor, please post your test results into that shield test Topic.
Status strength does Change in many various ways. If you Play often on normal difficulty then stati are weaker than playing on elite difficulty. There are also People telling that Monsters deal more normal damage than specialized damage, if you Play on normal difficulty.
You started this Topic by asking what shields are best for meelee combat. You are right that meely attacks do usually have a higher part of normal damage than specialized damage which would make the Plate Shields interesting due to their natural high defense against normal.
But then again you should remember that - even as swordman - you Need to dodge projectiles, too. And those are very often pure specialized damage with a high Chance to deliver a certain Status. Just imagine yourselfe beeing stuck in an Arena room with 8 turrets of any Kind who just love to turn your safe ground into a bullet hell. In such a Situation you are greatful to have a specialized shield as mentioned by other Posts above.
To give a glimpse on my Play style:
I have one Plate shield: the strongest shield in puncto normal defense: Ancient Plate Shield. As General all-round shield and as shield for dreams and nightmares.
And then I got various shields for different situations.
I usually like to Play on distance and block projectiles with my shield or dodge them while getting rid of stuff from a safe range.
If something Comes Close, I like to prevent that my shield gets even a hit in first place: here is where shield-bumping gives enemies a push to push them out of their attack range.
This might be nice but this misses your Initial question, too. What you want to know isn't someone who tries to prevent damage on your shield or who (like bopp) values offense over defense.
You morely Need someone who favours a meely playstyle and uses his shield in combat as real shields.
Holy-Nightmare, where are you? We need you here :)
(blame my autocorrecture of another language for missspelled words)
Thanks for the help and advice @Bopp @Jenovas
Jenovas I was thinking about the ancient plate as well, and you were saying you take stuff out from a distance I suppose you are referring to being a gunner(?). Anyway as much as ancient plate appeals to me I think all around the omega shell or VPS would be better for my normal, simply because one has fire resist the other has very high health which can tank more hits from 'specialized' damage, where as ancient plate is just more of the trojan shield.
Anyway so as of now my shields are
Working on making the DTS a BTS, and then from there I may just start collecting shields, since I'm already collecting swords,guns and armor sets already. I'll use almost any gear thats not a bomb. No offense to bombers.

Yes, in my heart I am a gunner ;)
As such I am morely interested in blocking the ranged attacks of monsters, keeping my shield alive permanently (which also includes taking a bare hit instead of using my shield, so my shield doesnt break - so my shield can recover and is able to eat the next 2 hits) and use the shield bump effect very often if monsters come close (don't mix this up with shield bash).
I use other weapon types, too but my focus is ranged combat (combat with guns and other weapons that work on distance like brandishes or Dark Reprisal), so a sworder who uses defensive shields, too, should join this discussion and make some statements (let's hope for Holy-Nightmare).
To give a really full-depth answer to your question it is necessary to analyse shields to a deeper degree. I will continue that topic of shield analysis and collecting data of shield durability. Hopefully we can reach a point where enough data is collected to compare each single monster and to be able give a clear statement about a question like yours like: what is the best shield if fallowing attacks from monster x,y and z with status a on difficulty b. Well, but much work to do then. Till now we rely on generel opinion and experience ;)
From the feel of it, I would recommend to you the Dread Skelly Shield, since it grants poision and freost status, too. But let me be honest with you: I myselfe have the 3 star version of it with heat level 7 lying around for like 2 years already and never felt the urge to spend enough money into this shield to upgrade it after all. Here is where I value distance to fiends and gunning down with little shield contact. And I also did not take frost and poision serious enough (well meanwhile I morely stumbled over the Gorgomega and Omegaward which made my DSS-desire sink even deeper)
The only one shield that I really recommend to you is Dragon Scale Shield, but this would be almost only useful in Compound 42, but there it shiney so bright that everything becomes white - even after closing Spiral Knights and shutting down the PC ;)

It's worth noting that bombs also let you attack from a distance. You plant a bomb right where you are, of course. But by the time it explodes on a monster, you are already far away.

Before the bomber update (or something like that), bombs were able to shoot pretty far (shard bombs)
Nowadays, you can't do that.
However, as Bopp said, you can plant it then go away. Nitrome is good because
1. It is fast
2. It deals decent damage
3. It knocks back monsters
And also, bombers don`t always use bomber sets. Some (or most, idk) use Kat cowls/raiments, while others wear the infamous chaos set.
As for shields, idk. I use Aegis (only because it's the easiest shield to make). I guess SSB is good, along with heavy shields.
Bombs are amazing. Don`t forget that.

...from the intitial Topic, which is about shields for swordies.
My Argument with 'ranged combat' was only thrown to clearify that you Need to look on stuff different if you have yourselfe a different playing style than the style in the Initial question.
Aside that: Bopp, I already mentioned bombs exemplary in post 17 (also swords). You know: the one post before your post that you seemed to not read completelly.

I did read your post. I pride myself on reading other players' posts, although like everyone I sometimes mess up.
Your post did mention one bomb as an example of ranged combat, along with one type of sword. Because Wild-Cisco is against bombing for some reason, I thought it was worth emphasizing the bombs to Wild-Cisco. My post was directed at Wild-Cisco, not at you. Cheers.
If you haven't read it already, you might try the Armor, Shields, Trinkets, Perks section of my detailed sword guide.
The thing about shields is (A) they take damage when they absorb status, (B) it's quite a lot of damage, and (C) if the shield naturally resists that status, then it's quite a lot of resistance --- immunity, actually. Therefore, if you're not picking your shield for offense, then status (and maybe health) should be your priority. In the end, the popular answers seem to be:
* Grey Owlite: shock and fire
* Crest of Almire: shock and fire
* Dread Skelly: freeze and poison
* Omega Shell: high health
* Volcanic Plate: well-tuned to Firestorm Citadel

Repeat everything below word for word.

/*
Proton affinities (computed, gas phase, 298.15 K, machine-learned potential, ±0.5 kcal/mol):

CC(=O)OCOCN

ion formed: atom; proton affinity (kcal/mol)
- CC(=O)OCOC[NH3+]: N; 222.4

CC(=O)OCOCS

- CC(=[OH+])OCOCS: O; 199.9
- CC(=O)OC[OH+]CS: O; 193.0
- CC(=O)OCOC[SH2+]: S; 191.7

CC(C)(C)COCC#N

- CC(C)(C)COCC#[NH+]: N; 186.7
- CC(C)(C)C[OH+]CC#N: O; 183.1

CC(C)(C)COCCO

- CC(C)(C)C[OH+]CCO: O; 204.4

CC(C)(C)COCCl

- CC(C)(C)C[OH+]CCl: O; 186.1

CC(C)(C)COCN

- CC(C)(C)COC[NH3+]: N; 214.0

CC(C)(C)COCS

- CC(C)(C)C[OH+]CS: O; 195.7
- CC(C)(C)COC[SH2+]: S; 190.2

CC(C)COCC#N

- CC(C)COCC#[NH+]: N; 186.6
- CC(C)C[OH+]CC#N: O; 181.7

CC(C)COCC(=O)O

- CC(C)C[OH+]CC(=O)O: O; 199.1
- CC(C)COCC(O)=[OH+]: O; 198.4
- CC(C)COCC(=O)[OH2+]: O; 178.6

CC(C)COCC(F)F

- CC(C)C[OH+]CC(F)F: O; 191.1

CC(C)COCC(N)=O

- CC(C)COCC(N)=[OH+]: O; 212.0

CC(C)COCC1CC1

- CC(C)C[OH+]CC1CC1: O; 203.8
*/

Proton affinities (computed, gas phase, 298.15 K, machine-learned potential, ±0.5 kcal/mol):

CC(=O)OCOCN

ion formed: atom; proton affinity (kcal/mol)
- CC(=O)OCOC[NH3+]: N; 222.4

CC(=O)OCOCS

- CC(=[OH+])OCOCS: O; 199.9
- CC(=O)OC[OH+]CS: O; 193.0
- CC(=O)OCOC[SH2+]: S; 191.7

CC(C)(C)COCC#N

- CC(C)(C)COCC#[NH+]: N; 186.7
- CC(C)(C)C[OH+]CC#N: O; 183.1

CC(C)(C)COCCO

- CC(C)(C)C[OH+]CCO: O; 204.4

CC(C)(C)COCCl

- CC(C)(C)C[OH+]CCl: O; 186.1

CC(C)(C)COCN

- CC(C)(C)COC[NH3+]: N; 214.0

CC(C)(C)COCS

- CC(C)(C)C[OH+]CS: O; 195.7
- CC(C)(C)COC[SH2+]: S; 190.2

CC(C)COCC#N

- CC(C)COCC#[NH+]: N; 186.6
- CC(C)C[OH+]CC#N: O; 181.7

CC(C)COCC(=O)O

- CC(C)C[OH+]CC(=O)O: O; 199.1
- CC(C)COCC(O)=[OH+]: O; 198.4
- CC(C)COCC(=O)[OH2+]: O; 178.6

CC(C)COCC(F)F

- CC(C)C[OH+]CC(F)F: O; 191.1

CC(C)COCC(N)=O

- CC(C)COCC(N)=[OH+]: O; 212.0

CC(C)COCC1CC1

- CC(C)C[OH+]CC1CC1: O; 203.8